== Given ==
<<<
Enthalpies of isomers (calculated, isolated molecules, 298.15 K):

**C8H14O4S2 (±3 kJ/mol)**

isomer,relative enthalpy (kJ/mol)
C=C[C@@H](OC/C=C/S(C)(=O)=O)[S@](C)=O,334.9
C=C[C@@H](OC/C=C/[S@@](C)=O)S(C)(=O)=O,329.2
CS(=O)(=O)[C@@H]1CC[C@@H](C(=O)O)C[C@H]1S,0.0

**C7H12OS (±0.8 kJ/mol)**

isomer,relative enthalpy (kJ/mol)
C1CS[C@@H]2CCO[C@@H]2C1,0.0
C1CS[C@@H]2CCO[C@H]2C1,1.3
>>>

== Exercise ==
Keep only the lines further up with "C7H12OS".

== Solution ==
**C7H12OS (±0.8 kJ/mol)**

Dockerless Rails Development

This is a follow-up to Rails on Machines - looking for feedback and Progress update on scaling a Rails Application.

fly launch on a Rails application produces four files: Dockerfile, .dockerignore, fly.toml, and lib/tasks/fly.rake. I’m exploring reducing that to two: fly.toml, and a config/fly.rb. The motivation for this is that the current experience is that the tooling will detect what you need at launch time and get you started, but after that point you are expected to maintain the docker configuration. I want to do better.

Oversimplifying things a bit: fly deploy produces a tar file of your source (minus the files in .dockerignore), and ships both the tar file and the Dockerfile to a builder to produce an image. It then will optionally spin up a machine and run a release command that you specify in fly.toml. Finally if all goes well, it will launch your application.

I want to run the scan that is currently being done at launch time on the build machine, and have it determine what needs to be installed. The problem is that build machines are only set up to take a tar file and a Dockerfile and produce an image. Fortunately, Dockerfiles are Turing complete, and everybody that deploys a Rails application will already be requiring Ruby and other tooling to be installed.

Put together, if fly deploy were invoked from a script (say, bin/rails deploy or even rake deploy), the script could create a Dockerfile and let deploy take it from there. The Dokerfile would probably end up looking something like this. Very, very, generic, the only substitutable parameters would be the version of ruby and bundler.

Not shown in that Dockerfile, but what ultimately will likely happen is that the build will start with installing Ruby, bundler, and the gem. Inside that gem will be the scanners and scripts necessary to install debian packages, gems, node packages, and update configuration files. All done very much like it is today using build caching when possible, though likely there will be a set of files/directories (e.g., config, Gemfile, package.json) which will cause the build to effectively start over as changes to those files may cause a different set of packages to be installed.

Whenever possible, the configuration will be detected from the existing configuration. When additional configuration is required, that information will either be extracted from fly.toml or config/fly.rb. Those configuration files will contain things like lists of additional pacakges to be installed, or scripts to be run at various points in the process.

From a platform point of view, these will be vanilla apps, produced by Dockerfiles just like any other app. From a Rails developer point of view, Dockerfiles themselves will fade into the woodwork, and can generally be ignored. In its place will be a series of what amounts to lifecycle hooks that can be written in Ruby, as well as some data (things like lists of packages to be installed).

I don’t have a schedule in mind, but I will post occasional updates as I make progress. Feedback (and patches!) welcome.


Hey @rubys!

Personally, I use my custom Dockerfile and the common fly.toml file.

For that reason, I don’t see the need to run a different rake task just for Fly nor to have an additional gem, unless you want to use the technique of responding with a header to run applications globally.

Also, in my case, I don’t use nodejs, only importmaps, and almost all dockerfiles include nodejs by default. I also include libvips, but others might use imagemagic.

Having my own Dockerfile makes me responsible for updating the Ruby version, which I change from the Dockerfile itself, with no compile arguments or environment variables, but I prefer that to losing control of what’s going on. My Dockerfile is not advanced at all.

So, if Fly wants to have control of some new features, I think a Dockerfile should not be created in the project folder, as any updates to that Dockerfile would be lost. But it’s also not something that is being updated all the time after all.

In my opinion, only the fly.toml file should be created. Just like in Heroku only one Procfile is used.

I think adding gems or more configuration files just creates more confusion for a beginner. For example, why do I have to have a config/fly.rb file?

Maybe another interesting option is to generate the Dockerfile in the folder and make it as simple as possible, without using advanced Docker features, with comments in the relevant parts so the user can change relevant aspects, and a message in the terminal after running the fly launch command to review that file. Also, I think it is very important to say in that message about the fly.toml process block, especially for Rails applications, and give an example.

Also, the most common in Rails applications is to run on port 3000, while Fly encourages using port 8080. That could be another reason for confusion, personally, I still use port 3000.

For example, the Ruby version, the installation of dependencies (libvips or imagemagic which are very common), if it uses nodejs or is an api-only application or uses importmaps, running rake tasks to compile assets (api-only applications don’t need this), etc.

As I go deeper into this idea I am convinced that I think this is the best. Applications can be very different from each other. A Dockerfile is something standard, not something proprietary to Fly, and with good comments you can pave the way for people who know Docker but are just coming to Fly, as well as for people who don’t know Docker and probably don’t need to make changes to the file. And if they do need to make changes, the comments should be very good to allow them to add or remove things. After all, it’s almost running install commands, copying files, and running rake tasks. Maybe there could be a commented line with a link to Fly’s documentation where it is explained in more detail.

When I came to Fly, I had tried Render and Digitalocean Ap Platform, and in all of them I used the same Dockerfile. That allowed me to be able to quickly run my application on Fly without problems, without understanding specific features of the platform. Installing a gem, using the machine api I think are beyond what a simple fly launch command should do. Probably the user who needs to use it doesn’t even understand the difference between v1 and v2 apps yet, and if did understand them, probably wouldn’t be using that command and would be following the steps in the advanced documentation.

For example, this Dockerfile is self-explanatory. If it were an api-only app, you wouldn’t need to run the task to compile the assets. If you were using minimagic, and not libvips, you would have to change the installation in the first part. The same applies if you were using MySQL or SQLite or if you were using Node js.

# See more at ...
# Change Ruby version if needed


# Change if you need install imagemagic or mysql or sqlite clients
RUN apt-get update -q \
    && apt-get install --assume-yes -q --no-install-recommends build-essential libpq-dev libvips \
    && apt-get autoremove --assume-yes \
    && rm -Rf /var/cache/apt \
    && rm -Rf /var/lib/apt/lists/*

# Add section to install nodejs. Importmap or api-only applications don't require it

ENV RAILS_ENV production

COPY Gemfile /app/
COPY Gemfile.lock /app/
RUN bundle config --global frozen 1
RUN bundle config set --local without 'development test'
RUN bundle install

COPY . /app

# Execute rake tasks
# If you need precompile assets (api-only applications don't need it)
RUN SECRET_KEY_BASE=dumb bundle exec rake DATABASE_URL=postgresql:does_not_exist assets:precompile


CMD ["bundle", "exec", "rails", "server", "-b", "", "-p", "3000"]

I hope I have helped

Hey @brunoprietog !

You are welcome, and even encouraged, to bring your own Dockerfile. I wish more people would do so.

I also don’t use nodejs, only importmaps, but many do. When I started here, the Dockerfile produced by fly launch was more complicated than it is today, and I’ve been simplifying it. And tailoring it so that items were removed if, for example, your app doesn’t use nodejs.

It looks like you use postgresql. I use sqlite3. It turns out a number of changes are required to make that work. Likewise for web sockets.

What I’m finding is that the first half of that statement is true, but the second half (starting with “as well as”)… not so much.

Let’s walk through a concrete example. Suppose your application could benefit from having a swapfile defined. What changes would be required to make that happen?